STRIKERS CALL FOR UNITED ACTION –to defend the public sector

Pasted in at this point: a table of results
<<<
# Enthalpies of homolysis (computed, isolated molecules, 298.15 K, from a machine-learned potential, ±0.02 eV)

## C=C(C=Cc1ccc(C)cc1)CO

bond: radicals formed; enthalpy of homolysis (eV)
- C-C: C=[C]CO + [CH]=Cc1ccc(C)cc1; 4.990
- C-C: [CH]=CC(=C)CO + Cc1cc[c]cc1; 5.090
- C-C: C=C(C=Cc1cc[c]cc1)CO + [CH3]; 4.487
- C-C: C=[C]C=Cc1ccc(C)cc1 + [CH2]O; 3.623
- C-O: [CH2]C(=C)C=Cc1ccc(C)cc1 + [OH]; 3.569
- C-H: [CH]=C(C=Cc1ccc(C)cc1)CO + [H]; 4.892
- C-H: C=C([C]=Cc1ccc(C)cc1)CO + [H]; 4.453
- C-H: C=C(C=[C]c1ccc(C)cc1)CO + [H]; 4.510
- C-H: C=C(C=Cc1[c]cc(C)cc1)CO + [H]; 4.897
- C-H: C=C(C=Cc1c[c]c(C)cc1)CO + [H]; 4.878
- C-H: [CH2]c1ccc(C=CC(=C)CO)cc1 + [H]; 3.792
- C-H: C=C([CH]O)C=Cc1ccc(C)cc1 + [H]; 3.629
- O-H: C=C(C=Cc1ccc(C)cc1)C[O] + [H]; 4.559

## O=C(OCCO)c1cccc(C2CC2)c1

- C-O: O=[C]c1cccc(C2CC2)c1 + [O]CCO; 4.339
- C-O: [O]C(=O)c1cccc(C2CC2)c1 + [CH2]CO; 3.904
- C-C: [CH2]OC(=O)c1cccc(C2CC2)c1 + [CH2]O; 3.766
- C-O: [CH2]COC(=O)c1cccc(C2CC2)c1 + [OH]; 4.138
- C-C: O=[C]OCCO + [c]1cccc(C2CC2)c1; 4.681
- C-C: O=C(OCCO)c1c[c]ccc1 + [CH]1CC1; 4.903
- C-H: O=C(O[CH]CO)c1cccc(C2CC2)c1 + [H]; 4.284
- C-H: O=C(OC[CH]O)c1cccc(C2CC2)c1 + [H]; 3.955
- O-H: [O]CCOC(=O)c1cccc(C2CC2)c1 + [H]; 4.619
- C-H: O=C(OCCO)c1[c]ccc(C2CC2)c1 + [H]; 4.931
- C-H: O=C(OCCO)c1c[c]cc(C2CC2)c1 + [H]; 4.894
- C-H: O=C(OCCO)c1cc[c]c(C2CC2)c1 + [H]; 4.875
- C-H: O=C(OCCO)c1cccc([C]2CC2)c1 + [H]; 4.244
- C-H: O=C(OCCO)c1cccc(C2[CH]C2)c1 + [H]; 4.741
- C-H: O=C(OCCO)c1[c]c(C2CC2)ccc1 + [H]; 4.954

## CP(C)C(=O)CC(=O)CC(=O)O

- C-P: [CH3] + C[P]C(=O)CC(=O)CC(=O)O; 3.229
- C-P: C[P]C + O=[C]CC(=O)CC(=O)O; 2.870
- C-C: CP(C)[C]=O + [CH2]C(=O)CC(=O)O; 3.135
- C-C: [CH2]C(=O)P(C)C + O=[C]CC(=O)O; 3.482
- C-C: CP(C)C(=O)C[C]=O + [CH2]C(=O)O; 3.538
- C-C: [CH2]C(=O)CC(=O)P(C)C + O=[C]O; 3.737
- C-O: CP(C)C(=O)CC(=O)C[C]=O + [OH]; 4.759
- C-H: [CH2]P(C)C(=O)CC(=O)CC(=O)O + [H]; 4.264
- C-H: CP(C)C(=O)[CH]C(=O)CC(=O)O + [H]; 4.001
- C-H: CP(C)C(=O)CC(=O)[CH]C(=O)O + [H]; 4.067
- O-H: CP(C)C(=O)CC(=O)CC([O])=O + [H]; 4.817

## CS(=O)(=O)c1cc(Cl)no1

- C-S: [CH3] + O=[S](=O)c1cc(Cl)no1; 3.161
- C-S: C[S](=O)=O + Clc1c[c]on1; 3.447
- C-Cl: CS(=O)(=O)c1c[c]no1 + [Cl]; 4.155
- C-H: [CH2]S(=O)(=O)c1cc(Cl)no1 + [H]; 4.464
- C-H: CS(=O)(=O)c1[c]c(Cl)no1 + [H]; 5.386


## Proton affinities of N#Cc1nc(C2CC2)co1, calculated (gas phase, 298.15 K, machine-learned potential, ±0.02 eV)

| ion formed | atom | proton affinity (eV) |
| --- | --- | --- |
| N#Cc1[nH+]c(C2CC2)co1 | N | 8.816 |
| [NH+]#Cc1nc(C2CC2)co1 | N | 8.121 |
>>>


Civil Servants on the second day of their successful 48-hour strike yesterday called for all public service workers to join in united strike action.

Over 250,000 civil servants were out on strike right across the country against cuts in redundancy pay and against job losses of up to 100,000!

In London an open top ‘Battle Bus’ plastered with PCS flags and banners megaphoned demands to the passing pedestrians.

Zita Holbourne from the PCS National Executive kept the slogans ringing out through the streets: ‘No job cuts, support the PCS strikers! Fighting against cuts in the redundancy scheme! No job cuts on the cheap!’

Speaking to News Line on the top of the Battle Bus, Zita said: ‘A public sector alliance would be powerful.

‘We do have an alliance with other unions and we support other public sector unions because we are in a similar struggle.

‘Lots of other unions have pledged support for our strike.

‘It is essential that the next generation have jobs.

‘Any of the attacks on the public services not only have an effect on the workers but also on the people that use those services and for the future generations of workers looking for employment within the public sector.

‘We did not cause the economic crisis and we should not have to pay for it.

‘We are already in a situation where the services at the Job Centres that you could have got a few years ago are not there any more.

‘Everything is done over the phone and it is very difficult to speak to a person face to face.

‘If the job cuts go ahead then I don’t see how they could run the services, I don’t see how they could operate.

‘There probably won’t be Job Centres at all.’

One of the first picket lines the Battle Bus stopped at was at the Victoria & Albert Museum.

PCS member Mike Deane spoke out angrily against cuts to pensions, saying: ‘When I started I was a true blooded civil servant who signed the Official Secrets Act.

‘I have worked in the civil service for thirty-five years. I started when I was seventeen and have always accepted the fact that, like for like, we are paid less than people doing equivalent jobs in the private sector.

‘This was accepted with the knowledge that at the end of it we are looked after with a decent pension to make up for a lower wage throughout your career.

‘It is not right or fair to start changing these conditions now, not after I have invested 35 years into this!’

The Battle Bus continued its tour of the picket lines and was cheered at each stop.

When we stopped at the National Gallery in Trafalgar Square, PCS member Michael Galbraith had a defiant message.

‘I believe what we are doing is right. We have to fight for our conditions and we will keep fighting until we win!’

The Battle Bus then stopped outside the Passport Office where we were met by very lively pickets.

Adrian McDonnell, the branch organiser for PCS at the Passport Office, said: ‘This is the biggest walk-out that we have had since 1987.

‘When we signed up to our contracts we thought they would be honoured.

+++
# Computed geometry (gas phase, Å, at the energy minimum)

## CCc1ccc(CF)s1, C7H9FS

18
C7H9FS
H 2.07 0.49 2.23
C 1.05 -1.25 1.45
C -2.32 1.30 -1.87
H 1.95 -1.74 1.09
C -1.16 0.62 -1.25
H -2.79 2.01 -1.19
H 0.27 0.58 -2.86
F -3.30 0.38 -2.23
H -2.00 1.81 -2.77
H 1.87 -0.81 3.41
S -1.19 0.06 0.38
H 0.49 0.21 2.96
H 0.39 -2.04 1.83
C 1.39 -0.28 2.58
H 1.92 -0.69 -1.24
C 0.40 -0.58 0.28
C 0.93 -0.37 -0.96
C 0.04 0.32 -1.84

Rotational constants (GHz): 3.506, 0.768, 0.681

## CCc1ccc(Cc2ccccc2)s1, C13H14S

28
C13H14S
C -0.29 -1.17 2.34
H -0.56 -0.87 -3.81
H 1.06 0.51 -5.05
H 2.55 -1.19 4.32
C 1.91 -0.83 3.51
C -0.16 0.03 -3.36
C 0.76 0.81 -4.06
C -1.48 -0.52 2.44
H 0.07 -1.55 4.37
S 0.13 -1.39 0.68
C -2.06 -0.20 1.18
H 1.70 0.22 3.69
H -3.01 0.31 1.06
C -1.30 -0.61 0.12
C -0.57 0.39 -2.08
H -1.66 -1.42 -1.82
H -2.57 0.03 -1.42
H -0.33 1.83 -0.50
C 0.62 -1.64 3.43
H 0.85 -2.69 3.30
H 1.99 2.56 -4.03
C 0.88 2.33 -2.21
H 2.48 -0.91 2.58
C 1.27 1.96 -3.49
H -1.93 -0.29 3.40
C -0.04 1.55 -1.51
C -1.59 -0.44 -1.34
H 1.28 3.22 -1.75

Rotational constants (GHz): 1.278, 0.328, 0.299

## CCc1ccc(N(C)C)s1, C8H13NS

23
C8H13NS
C -1.58 -0.28 0.14
H 2.45 -0.29 1.71
H 2.45 1.14 -2.18
H -4.27 0.42 2.20
C 2.92 -0.43 0.74
H 3.94 -0.06 0.81
C 0.85 0.08 -0.38
C -2.89 -0.52 0.82
H 0.44 0.20 -2.50
C -3.30 0.62 1.75
H 3.94 0.66 -1.36
H 2.95 -1.50 0.52
C 2.90 0.38 -1.54
H -3.64 -0.65 0.04
H -3.37 1.56 1.20
H -2.10 -0.17 -1.94
H -2.58 0.75 2.55
C 0.06 0.07 -1.50
H -2.85 -1.45 1.39
H 2.88 -0.58 -2.08
N 2.21 0.33 -0.27
S -0.11 -0.17 1.05
C -1.32 -0.13 -1.19

Rotational constants (GHz): 2.802, 0.668, 0.570

## CCc1ccc(NC(C)=O)s1, C8H11NOS

22
C8H11NOS
H 1.11 -3.05 -1.45
C -0.59 -3.06 -0.10
H 2.21 4.24 -0.26
H -0.53 2.88 0.47
H -0.45 -3.07 -2.26
H -2.89 -1.32 -0.03
O 2.33 1.59 0.59
H -0.03 -3.47 0.74
C 1.77 3.92 0.68
C -0.38 0.85 0.32
C -1.70 0.54 0.22
H -2.49 1.28 0.25
C -0.76 -1.58 0.06
H 0.17 -4.54 -1.49
C -1.91 -0.86 0.06
C 1.46 2.45 0.59
N 0.14 2.14 0.48
H -1.59 -3.51 -0.06
S 0.63 -0.56 0.24
H 2.51 4.06 1.46
H 0.89 4.53 0.90
C 0.10 -3.46 -1.40

Rotational constants (GHz): 2.395, 0.532, 0.452

## CN(C)c1ccc(-c2ccco2)s1, C10H11NOS

24
C10H11NOS
C 1.60 -0.34 0.51
H -5.09 -2.43 0.20
H 1.01 3.44 -0.30
H 2.60 -0.44 0.89
H 3.84 0.85 -0.45
H 3.84 2.55 -0.95
N 1.97 1.65 -0.93
C 3.30 1.79 -0.37
C 1.30 2.91 -1.21
O -1.97 -2.66 1.17
H 0.41 2.73 -1.81
S -0.49 0.53 -0.71
H 1.98 3.54 -1.79
C -3.26 -3.11 1.16
C 1.20 0.66 -0.34
C -3.17 -1.28 -0.11
H 3.28 2.10 0.68
C -4.04 -2.31 0.39
H -3.43 -0.46 -0.76
H 0.64 -2.08 1.50
H -3.45 -3.99 1.73
C -1.93 -1.54 0.39
C 0.54 -1.23 0.84
C -0.65 -0.89 0.26

Rotational constants (GHz): 2.419, 0.355, 0.312

## CN(C)c1ccc(C#N)s1, C7H8N2S

18
C7H8N2S
C -1.23 -0.96 1.98
C 2.28 0.40 -0.49
H -1.90 0.33 -1.03
H 2.55 0.56 0.55
H -0.41 1.56 -2.12
H 2.90 1.05 -1.10
C -1.40 0.00 -0.13
C -2.07 -0.62 0.95
N 0.89 0.76 -0.70
N -1.84 -2.14 4.19
C -0.05 0.15 0.10
H -3.13 -0.82 0.97
C -1.57 -1.61 3.19
H 0.32 0.02 -2.60
H 1.28 1.51 -2.59
H 2.48 -0.65 -0.75
S 0.40 -0.51 1.64
C 0.49 0.97 -2.08

Rotational constants (GHz): 3.233, 0.690, 0.575
+++
Back to the text.

‘However, the government has unilaterally abrogated the terms and conditions that we have signed up to.

‘We believe this to be unfair, unreasonable and a precursor to massive job cuts on the cheap.’

It was at this point that PCS General Secretary Mark Sewotka joined the picket, and then came aboard the Battle Bus to tour other picket lines.

Asked about a public sector alliance, he told News Line: ‘We are putting out a call later in the year for joint strike action across the whole public sector.

‘We moved a resolution that got successfully carried at the TUC conference earlier in the year that calls for all public sector unions to come together and have joint strike action across the whole public sector.

‘If all the public sector unions did take strike action together it would be the most significant development in the trade union movement.

‘We are stronger if we fight together and we are going to build on what we are doing today.

The text is interrupted here by numbers from a calculation:
# Reaction thermochemistry, computed (gas phase, 298.15 K, machine-learned potential, ±4 kJ/mol)

reaction,type,reaction enthalpy (kJ/mol)
C#CCNS(=O)(=O)c1cccc(OC)c1 + C = C#C + CCNS(=O)(=O)c1cccc(OC)c1,exchange of groups with methane,17
C#CCNS(=O)(=O)c1cccc(OC)c1 + ClCl = C#CCNS(=O)(=O)c1cccc(OCCl)c1 + Cl,chlorination of a saturated carbon,-126
C#CCNS(=O)(=O)c1cccc(OC)c1 + ClCl = C#CCNS(=O)(=O)c1cc(Cl)cc(OC)c1 + Cl,chlorination of the aromatic ring,-120
C#CCNS(=O)(=O)c1cccc(OC)c1 + C = C#CC + CNS(=O)(=O)c1cccc(OC)c1,exchange of groups with methane,4
C#CCNS(=O)(=O)c1cccc(S)c1 + C = C#CC + CNS(=O)(=O)c1cccc(S)c1,exchange of groups with methane,4
C#CCNS(=O)(=O)c1cccc(S)c1 + [H][H] = C=CCNS(=O)(=O)c1cccc(S)c1,hydrogenation of the C#C bond to C=C,-177
C#CCNS(=O)(=O)c1cccc(S)c1 + O[N+](=O)[O-] = C#CCNS(=O)(=O)c1cc(S)ccc1[N+](=O)[O-] + O,nitration of the aromatic ring with nitric acid,-103
C#CCNS(=O)(=O)c1cccc(S)c1 + ClCl = C#CCNS(=O)(=O)c1cc(S)ccc1Cl + Cl,chlorination of the aromatic ring,-112
C#CCNS(=O)(=O)c1cccc([N+](=O)[O-])c1 + ClCl = C#CCNS(=O)(=O)c1cccc([N+](=O)[O-])c1Cl + Cl,chlorination of the aromatic ring,-86
C#CCNS(=O)(=O)c1cccc([N+](=O)[O-])c1 + ClCl = C#CCNS(=O)(=O)c1ccc(Cl)c([N+](=O)[O-])c1 + Cl,chlorination of the aromatic ring,-92
C#CCNS(=O)(=O)c1cccc([N+](=O)[O-])c1 + [H][H] = C=CCNS(=O)(=O)c1cccc([N+](=O)[O-])c1,hydrogenation of the C#C bond to C=C,-176
C#CCNS(=O)(=O)c1cccc([N+](=O)[O-])c1 + ClCl = C#CC(Cl)NS(=O)(=O)c1cccc([N+](=O)[O-])c1 + Cl,chlorination of a saturated carbon,-112
C#CCNS(=O)(=O)c1ccccc1 + O[N+](=O)[O-] = C#CCNS(=O)(=O)c1ccc([N+](=O)[O-])cc1 + O,nitration of the aromatic ring with nitric acid,-114
C#CCNS(=O)(=O)c1ccccc1 + O[N+](=O)[O-] = C#CCNS(=O)(=O)c1ccccc1[N+](=O)[O-] + O,nitration of the aromatic ring with nitric acid,-105
C#CCNS(=O)(=O)c1ccccc1 + C = C#C + CCNS(=O)(=O)c1ccccc1,exchange of groups with methane,16
C#CCNS(=O)(=O)c1ccccc1 + ClCl = C#CCNS(=O)(=O)c1cccc(Cl)c1 + Cl,chlorination of the aromatic ring,-120


Computed proton affinities (isolated molecules, 298.15 K, machine-learned potential, ±2 kJ/mol):

CS(=O)(=O)CC(C=O)C(F)F:

ion formed: atom, proton affinity (kJ/mol)
CS(=O)(=[OH+])CC(C=O)C(F)F: O, 835.1

CS(=O)C(C=O)Cc1ccc([N+](=O)[O-])cc1:

CS(=[OH+])C(C=O)Cc1ccc([N+](=O)[O-])cc1: O, 866.5

CSCC(C=O)CC(C)=O:

CSCC(C=O)CC(C)=[OH+]: O, 881.2
C[SH+]CC(C=O)CC(C)=O: S, 857.7

‘The Labour Party no longer represents the interests of the working class.

‘We are in the process of consulting our members to stand a PCS candidate – though not in this election.

‘I want a socialist government and I am in favour of methodical work to politicise trade unions and give working people a voice.’

The Battle Bus went on to visit a strong picket line outside the Law Courts on Fleet Street and then on to where PCS workers and supporters were gathering to begin their march.

An HM Revenue and Customs worker Gayle Matthews, who is a PCS union rep, said: ‘This system that we live under is insufficient because it can not look after the most vulnerable people in society.

‘I live in Northern Ireland that is under a devolved government, but still most of the decisions are made by Westminster.

‘Both the local government in Northern Ireland and Westminster are pushing an agenda of cuts in the public services and we have a social responsibility to oppose that agenda and protect public services. Socialism is the only thing that will fill that void’.

Another PCS union rep for DEFRA (Department of Environment, Food and Rural Affairs) said: ‘I think that there is so much discontent within the working class that sooner or later there will be a nationwide strike of everyone in this country.

‘I would advocate a workers government and make the fat cats pay for what they have done to this country’.

The march, which was over 2,000 people strong, left the Geraldine Mary Harmsworth Park and took to the streets, where passing cars tooted their horns in support and pedestrians cheered to see the civil servants out in force defending their jobs and services.

Early in the morning, on the picket line outside the Natural History Museum, Robert How told News Line: ‘We are all out with the rest of PCS members and are disgusted with the way the government is trying to tear up the compensation scheme.

‘We are striking because that is breach of contract.

‘We are concerned about jobs at such an amazing place as this national treasure, the Natural History Museum.

‘We have had our best year ever and now are being asked to make more efficiency savings.

‘We are being punished for the ills of the banking system.

‘Why should museums like this be put in jeopardy because of their greed?’

Catherine Craig, PCS official, said: ‘The changes to the Civil Service Compensation Scheme will make the services within the museum more attractive to privateers.’